Wednesday, August 21, 2019

Greenland Explained, Part 2

Presidential Office -Kremlin
August 8, 2019

Putin: Hello, Donald.
Trump:  Vlad, is that you?
Putin: Yes, Donald.
Trump: I know it’s been a while since I called, Vlad – and by the way I want you to know how cool it is that you let me call you ‘Vlad.’
Putin: [Annoyed] I know, Donald.
Trump:  Well, anyway, I’ve missed our little chats, and, I’ve just been feeling down lately.
Putin: Why, Donald?
Trump: I just feel like I’m not enjoying this anymore.  Nobody likes me – even white people are starting to laugh at me – and now my advisors tell me the economy is looking bad.  I just don’t know what to do.
Putin:  Isn’t there someplace you could invade? [Snickering in background.]
Trump: What?
Putin: When oil prices fell in 2008 we invaded Georgia and …
Trump: Really?  Because …
Putin: [Testily] Not that Georgia, we’ve been over that.  Anyway, I invaded Georgia and people loved me.  Then, in 2014, everyone was complaining about how much the Olympics cost so I annexed Crimea.
Trump: And it was popular?
Putin:  Donald, I could have had one of my opponents shot in front of the Kremlin and nothing would have happened to me.  [Open laughter in background before Putin turns and puts finger to lips.]
Trump:  And you think it would work for me?
Putin:  I don’t know, Donald.  You have all those generals who Obama picked who might not be loyal.  But maybe you could buy someplace before the economy goes bad.  Let’s think, are there any islands around you that you like?
Trump:  You know, when I was helping my son, um, um, …
Putin: Barron
Trump:  Right.  When I was helping him with his geography homework I saw there is this big island in the Atlantic that I always thought was Nantucket.  Turns out it belongs to Denmark.  I remember thinking, how did a little loser country like Denmark get this huge island?  So maybe …
Putin:  That’s the spirit, Donald.  And don’t take no for an answer. [Turns to stifle snickering.]
Trump:  Thanks, Vlad.  I feel better already. 
Putin:  Glad to help.
Trump:  I’ll talk to you soon.  And Melania sends her best.
Putin: I know that, Donald.

Monday, August 19, 2019

Greenland Explained

White House
August 15, 2019

Aide: Sir, I have some upsetting news.  There is some disturbing data that indicates we might be in trouble with the economy.
Trump: Oh, that inverse yield thing?  Don’t worry I have a plan.
Aide: [Relieved] Oh, thank God.  Some of us were afraid that you thought those tax cuts and the Trade War with China were actually going to work.
Trump: [Testily] They are going to work, they just need time.
Aide: That’s the spirit, sir [Feigning enthusiasm].  Now tell me all about this plan.
Trump:  Okay, maybe I don’t know all the ins and outs of these budget things, but if there’s one thing I know its real estate.  [Yells out to person in back of room] What’s the name of that place we fly over all the time?
Voice: Greenland!
Trump: That’s right, Greenland.  How about this?  We buy Greenland.
Aide: [Incredulous] Buy Greenland? 
Trump: You heard me, we buy Greenland. 
Aide: I … I … I … I am afraid I do not understand the plan, sir.  But I’m sure it’s brilliant.
Trump: This is what I learned as a businessman.  Just when the numbers start to look sour, I always made this big splashy purchase.  I talk it up, about how this shows we’re on the rebound, how this hotel or casino is going to be a big money-maker, then this gives me time to cash out before we have to declare bankruptcy.
Aide: [Slowly] Declare bankruptcy, sir?
Trump: Brilliant, huh?
Aide: Sir, we have been through this before, as President of the United States, you control the nation’s finances but do not profit personally.  There is no “cashing out.”  And the United States of America cannot just declare bankruptcy.  It would surely set off a world-wide depression.
Trump: No cashing out?
Aide: No, sir.
Trump: Okay, well I also have a …, what’s it called?  Oh yeah, a Plan B.
Aide: [Relieved] I knew it, sir.  What is the Plan B?
Trump: Get Mnuchin and Kudlow on all the squawk shows this weekend to say this data is all fake news and how I won’t let the economy tank.

Thursday, August 15, 2019

Trump Accidently Accuses Himself of Epstein Murder

The White House
August 15, 2019

Aide:  What's so funny, sir?
Trump:  Look at this article I just tweeted.  Heh-heh-heh.
Aide: [Reads linked article quickly – looks up with alarm]  Sir?  Did you show this to Mr. Kushner first?
Trump:  Jared?  No.  I’m not sure where he is.  Why what’s the problem?  See: “Who Killed Jeff?”  This ought to keep Bill and Hillary up at night.
Aide:  Did you read the article?
Trump:  Yeah, sure.  Well, not the whole thing – but I read where it says how Bill Clinton and Epstein were great pals.
Aide:  That it does, sir.  But if you read at the end: “But the most likely suspect has to be the person who, as the nation’s chief executive, controls the Federal prison where Epstein met his mysterious demise.”
Trump: And?
Aide:  Sir, that’s you.  We’ve been over this – chief executive is another way of saying President.  They’re talking about you!  They’re accusing you of killing Jeff Epstein.
Trump: Geez, I guess that’s why I’m getting all those “likes.”

Friday, August 9, 2019

Trump Claims Immunity from Background Checks

White House
August 9, 2019


The White House would like to clarify President Trump’s remarks from earlier today that requiring background checks for purchases of assault rifles might be appropriate given these weapons’ destructive potential.  This requirement was not meant to apply to candidates for our nation’s highest office, which brings with it not only command of the United States’ armed forces but the ability to launch a nuclear strike.  The White House calls your attention to the key difference that while an individual citizen will only be guided by his own faculties in the deployment of an assault rifle, the President of the United States has access to advisers whose expertise has been verified by the national security community or Fox News before he presses “the button.”  Therefore, the White House calls on the press corps to cease its fruitless efforts to question the President’s fitness for office and leave all “background checks” to the opioid-addled citizenry, as called for in the Constitution.

Thursday, August 8, 2019

Trump Visits Protest Victims at NRA Headquarters

August 8, 2019
Fairfax, VA

Under tight security, President Donald Trump traveled to NRA Headquarters in Fairfax, VA, to console employees who earlier in the week endured abusive chants from anti-gun violence protesters.  And the President heard an earful.

“It was awful.  You should have seen the signs they were carrying.  Calling us murderers and terrorists.  And the images.  I can’t sleep.”

“It’s as if those wackos don’t know anything about all the good work we’re doing to keep people safe.  Why just week we sent 3,000 bulletproof backpacks to minority school districts.  Does that sound like something a murderer would do?”

When asked who was behind the protests, NRA employees were in surprising agreement:

“Mexicans.  Definitely the Mexicans.  They’ve already sent so many illegals over here, but they figure that once they take away our guns, they’ll be able to empty out their country.  I don't understand why because I had a great time in Cabo last year.”

The White House issued a brief statement after the visit:

/*
## Calculated isomers (isolated molecules, 298.15 K, ±0.2 kcal/mol)

### C7H10F4

isomer	relative enthalpy (kcal/mol)
FC[C@H]1CC[C@H](C(F)(F)F)C1	0.0
FC[C@H]1CC[C@@H](C(F)(F)F)C1	0.4

### C13H19NO

isomer	relative enthalpy (kcal/mol)
Nc1ccc([C@@H]2CC[C@@H](CO)CC2)cc1	0.0
Nc1ccc([C@@H]2CC[C@H](CO)CC2)cc1	1.6

### C16H24BNO4S

isomer	relative enthalpy (kcal/mol)
COc1cc(B(O)O)c(O[C@H]2C[C@H]3C[C@@H]4CCN[C@@H]4C[C@@H]3C2)s1	4.3
COc1cc(B(O)O)c(O[C@H]2C[C@H]3C[C@H]4CCN[C@@H]4C[C@@H]3C2)s1	0.0
COc1cc(B(O)O)c(O[C@H]2C[C@H]3C[C@@H]4CCN[C@@H]4C[C@H]3C2)s1	1.0
COc1cc(B(O)O)c(O[C@H]2C[C@H]3C[C@@H]4CCN[C@H]4C[C@@H]3C2)s1	5.0


Calculated conformers (gas phase, atoms numbered as in the SMILES, hydrogens last, machine-learned potential, ±0.1 kcal/mol)

**O=C(N[C@H]1CC[C@@H]2NCN[C@@H]2C1)c1cnccn1**

| conformer | shape | relative energy (kcal/mol) |
| --- | --- | --- |
| 1 | O1-C2-N3-C4 2°; C2-N3-C4-C5 82°; O1-C2-C13-C14 2°; N3 on C4 equatorial; N8 on C7 equatorial; N10 on C11 axial | 0.00 |
| 2 | O1-C2-N3-C4 1°; C2-N3-C4-C5 82°; O1-C2-C13-C14 1°; N3 on C4 equatorial; N8 on C7 equatorial; N10 on C11 axial | 0.97 |
| 3 | O1-C2-N3-C4 -3°; C2-N3-C4-C5 153°; O1-C2-C13-C14 -2° | 2.29 |
| 4 | O1-C2-N3-C4 -1°; C2-N3-C4-C5 -61°; O1-C2-C13-C14 -1°; N3 on C4 equatorial; N8 on C7 equatorial; N10 on C11 axial | 2.70 |
| 5 | O1-C2-N3-C4 1°; C2-N3-C4-C5 155°; O1-C2-C13-C14 -1° | 3.05 |

**O=C(N[C@H]1CC[C@H]2O[C@H]2O1)[C@@]12CC[C@H]1[C@@H](O[C@@H](Cl)/C=N/O)CCN2**

| conformer | shape | relative energy (kcal/mol) |
| --- | --- | --- |
| 1 | O1-C2-N3-C4 -20°; C2-N3-C4-C5 149°; O1-C2-C11-C12 -37°; C14-C15-O16-C17 175°; C15-O16-C17-Cl18 66°; hydrogen bond N3-H···N24 2.06 Å | 0.00 |
| 2 | O1-C2-N3-C4 -13°; C2-N3-C4-C5 142°; O1-C2-C11-C12 -37°; C14-C15-O16-C17 -164°; C15-O16-C17-Cl18 80°; hydrogen bond N3-H···O8 2.26 Å | 0.96 |
| 3 | O1-C2-N3-C4 -8°; C2-N3-C4-C5 133°; O1-C2-C11-C12 101°; C14-C15-O16-C17 -163°; C15-O16-C17-Cl18 80°; hydrogen bond N3-H···O16 2.27 Å | 1.04 |
| 4 | O1-C2-N3-C4 5°; C2-N3-C4-C5 82°; O1-C2-C11-C12 154°; C14-C15-O16-C17 -114°; C15-O16-C17-Cl18 73° | 2.56 |
| 5 | O1-C2-N3-C4 -14°; C2-N3-C4-C5 143°; O1-C2-C11-C12 -46°; C14-C15-O16-C17 -76°; C15-O16-C17-Cl18 157°; hydrogen bond N3-H···N24 2.06 Å | 4.07 |

**O=C(N[C@H]1CC[C@H]2OCC[C@H](Cc3ccsn3)[C@H]2C1)c1ccc[nH]1**

| conformer | shape | relative energy (kcal/mol) |
| --- | --- | --- |
| 1 | O1-C2-N3-C4 -3°; C2-N3-C4-C5 -63°; C10-C11-C12-C13 173°; C11-C12-C13-C14 -74°; O1-C2-C20-C21 -179°; N3 on C4 equatorial; O8 on C7 axial; C11 on C18 equatorial; C6 on C7 equatorial; C12 on C11 axial; C19 on C18 axial | 0.00 |
| 2 | O1-C2-N3-C4 6°; C2-N3-C4-C5 81°; C10-C11-C12-C13 -70°; C11-C12-C13-C14 -94°; O1-C2-C20-C21 179°; N3 on C4 equatorial; O8 on C7 axial; C11 on C18 equatorial; C6 on C7 equatorial; C12 on C11 axial; C19 on C18 axial | 0.44 |
| 3 | O1-C2-N3-C4 -4°; C2-N3-C4-C5 158°; C10-C11-C12-C13 63°; C11-C12-C13-C14 -113°; O1-C2-C20-C21 -179° | 2.65 |
| 4 | O1-C2-N3-C4 4°; C2-N3-C4-C5 83°; C10-C11-C12-C13 66°; C11-C12-C13-C14 -159°; O1-C2-C20-C21 180° | 2.93 |
| 5 | O1-C2-N3-C4 7°; C2-N3-C4-C5 85°; C10-C11-C12-C13 -61°; C11-C12-C13-C14 -95°; O1-C2-C20-C21 180° | 3.21 |

**O=C(N[C@H]1CC[C@H]2OCC[C@H]2C1)N[C@@H]1CC[C@H]2[C@H](S)CC[C@@H]2S1**

| conformer | shape | relative energy (kcal/mol) |
| --- | --- | --- |
*/

“President Trump was honored to meet with these brave Americans who are on the front lines of the fight to preserve the freedom of real Americans.  He plans to sign an executive order banning protests within a1-mile perimeter of non-profit organizations dedicated to the preservation of unrestricted private gun ownership.”